“Way ahead of you. Last night was my awakening.”

“Good boy.” Victor’s lips curled into a savage smile. “You won’t have any objection to taking your sweet, far-too-trusting jewel into the snuffbox, then?”

“Not at all.” Slowly, Henri turned on the spot. “I’m looking forward to it. Whatever it is.”

His eyes sought me out, searching for me in the guests and jewels, flaring as he found me alone, marooned on the grass.

Unlike before when he’d looked at me, no flash of togetherness forked between us. No secretive alliance bound us. No forbidden emotions webbed the longer we played our dangerous game.

He looked at me as if he finally accepted I belonged to him and was impatient to begin a very different story.

Stalking down the deck steps toward me, he cupped my elbows and helped me stand.

My skin recoiled.

My stomach revolted.

It took every effort not to spit in his face and run.

Next comes a table of results. The text continues afterwards.
'''
Enthalpies of isomers (computed, isolated molecules, 298.15 K)

C7H12N2O (±0.5 kcal/mol)

isomer               relative enthalpy (kcal/mol)
C=CCC/N=C/NC(C)=O    0.7
CC(=O)N/C=N/CC1CC1   7.0
NC(=O)/C=N/CC1CCC1   7.4
C=CC/C=N/CNC(C)=O    7.0
C=C(C)/C=N/CNC(C)=O  0.0

C6H11ClO2S (±0.2 kcal/mol)

isomer                         relative enthalpy (kcal/mol)
CS(=O)(=O)[C@@H]1CC[C@H]1CCl   0.0
CS(=O)(=O)[C@@H]1CC[C@@H]1CCl  2.2

C7H12O2 (±0.4 kcal/mol)

isomer                              relative enthalpy (kcal/mol)
carboxycyclohexane, O=C(O)C1CCCCC1  0.0
O=C[C@H]1CC[C@H](O)CC1              23.1
O[C@@H]1CC[C@H]([C@H]2CO2)C1        49.5
C[C@@H]1CC[C@@H](C(=O)O)C1          3.5

C8H11F3O3S (±0.2 kcal/mol)

isomer                                    relative enthalpy (kcal/mol)
CS(=O)(=O)[C@@H]1C[C@@H](C(F)(F)F)CCC1=O  0.0
CS(=O)(=O)[C@@H]1C[C@H](C(F)(F)F)CCC1=O   3.0

C8H13NO2S (±0.2 kcal/mol)

isomer                        relative enthalpy (kcal/mol)
CC(=O)[C@@]12CCN[C@H]1COCS2   5.4
CC(=O)[C@@]12CCN[C@@H]1COCS2  0.0

C7H13NO4 (±0.5 kcal/mol)

isomer                               relative enthalpy (kcal/mol)
CC(C)(C)CC(=O)[C@@H](O)[N+](=O)[O-]  87.8
CC(=O)CC[C@@H](O)[C@H](O)C(N)=O      10.4
COCCN(C)C(=O)CC(=O)O                 23.7
CC(C)COC(=O)NCC(=O)O                 0.0

C4H12N4 (±0.18 kcal/mol)

isomer                   relative enthalpy (kcal/mol)
C[C@@]1(N)C[C@@H](NN)N1  1.2
C[C@@]1(N)C[C@H](NN)N1   0.0

C10H11BrN2S (±0.2 kcal/mol)

isomer                       relative enthalpy (kcal/mol)
Brc1ccncc1/N=C\[C@@H]1CCCS1  1.9
Brc1ccncc1/N=C/[C@@H]1CCCS1  0.0

-----

**Tautomers (computed, gas phase, 298.15 K, from a machine-learned potential, ±0.3 kcal/mol)**

tautomer A	tautomer B	ΔH (A to B) (kcal/mol)	ΔG (A to B) (kcal/mol)	B at equilibrium (%)
Fc1cc[nH]n1	Fc1ccn[nH]1	3.7	3.6	<1
Fc1ccn[nH]1	Fc1cc[nH]n1	-3.7	-3.6	>99
N#Cc1cc(F)n[nH]1	N#Cc1cc(F)[nH]n1	2.5	2.5	1
N#Cc1ccn[nH]1	N#Cc1cc[nH]n1	-0.9	-0.8	81
NC(=O)c1cc[nH]n1	NC(=O)C1C=CN=N1	29.7	29.8	<1
NC(=O)c1cc[nH]n1	NC(=O)c1ccn[nH]1	1.1	0.5	30
NC(=O)c1cc[nH]n1	N=C(O)C1C=CN=N1	43.6	43.9	<1
NC(=O)c1cc[nH]n1	N=C(O)c1cc[nH]n1	12.6	13.4	<1
NCc1cc(O)n[nH]1	NCC1=NN=C(O)C1	14.8	14.5	<1
NCc1cc(O)n[nH]1	NCC1=NNC(=O)C1	1.0	0.3	37
NCc1cc(O)n[nH]1	NCc1cc(=O)[nH][nH]1	5.8	6.0	<1
NCc1cc(O)n[nH]1	NCc1cc(O)[nH]n1	4.8	4.3	<1
NCc1ccn[nH]1	NCc1cc[nH]n1	1.0	0.7	23
Nc1cc(Br)[nH]n1	NC1=NN=C(Br)C1	12.9	12.9	<1
Nc1cc(Br)[nH]n1	Nc1cc(Br)n[nH]1	1.4	1.2	12
Nc1cc(Br)[nH]n1	N=C1CC(Br)=NN1	13.7	13.7	<1
Nc1cc(Br)[nH]n1	N=c1cc(Br)[nH][nH]1	21.0	21.4	<1
Nc1cc(CF)n[nH]1	NC1=NN=C(CF)C1	11.9	12.3	<1
Nc1cc(CF)n[nH]1	N=C1CC(CF)=NN1	12.1	12.4	<1
Nc1cc(CF)n[nH]1	Nc1cc(CF)[nH]n1	-1.3	-1.0	84
Nc1cc(CF)n[nH]1	N=c1cc(CF)[nH][nH]1	19.6	20.4	<1
Nc1cc(Cl)[nH]n1	Nc1cc(Cl)n[nH]1	1.1	0.8	19
Nc1cc(Cl)[nH]n1	NC1=NN=C(Cl)C1	12.6	12.6	<1
Nc1cc(Cl)[nH]n1	N=c1cc(Cl)[nH][nH]1	20.7	21.1	<1
Nc1cc(Cl)[nH]n1	N=C1CC(Cl)=NN1	13.3	13.4	<1
Nc1cc(Cl)n[nH]1	N=C1CC(Cl)=NN1	12.2	12.5	<1
Nc1cc(Cl)n[nH]1	N=c1cc(Cl)[nH][nH]1	19.6	20.3	<1
Nc1cc(Cl)n[nH]1	NC1=NN=C(Cl)C1	11.5	11.8	<1
Nc1cc(Cl)n[nH]1	Nc1cc(Cl)[nH]n1	-1.1	-0.8	81
Nc1cc(O)[nH]n1	N=c1cc(O)[nH][nH]1	17.7	18.5	<1
Nc1cc(O)[nH]n1	NC1=NNC(=O)C1	-6.2	-6.3	>99
Nc1cc(O)[nH]n1	Nc1cc(O)n[nH]1	-1.5	-1.5	93
Nc1cc(O)[nH]n1	NC1=NN=C(O)C1	7.2	7.7	<1

-----

Enthalpies of isomers of C6H10N2O2, computed (isolated molecules, 298.15 K, ±0.8 kJ/mol):

| isomer | relative enthalpy (kJ/mol) |
| --- | --- |
| O=[N+]([O-])C/N=C/CC1CC1 | 0 |
| O=[N+]([O-])C/N=C\CC1CC1 | 12 |
'''

Running his thumbs softly over my skin, he dropped his stare to the red smudges still dirtying me from last night. “Watching those men touch you made me fucking rage, but seeing my fingerprints marking you in blood makes me so goddamn hard. You’re mine now. You’re truly, officially—”

“Get off me.” I squirmed to get away. “You’re a damn liar. You lied to me. You lied to me every time you opened your lying mouth!”

His fingers tightened into ice picks. “And now, I’m telling you the truth.”

“I hate you.” I struggled and jerked. “You’ll pay for—”

“I’ve been paying my entire life, little nightmare. It’s time someone else paid for a change.”

“And you’ve decided that I’m the one who has to pay?”

“I didn’t decide.” He shrugged. “Fate decided the moment we noticed each other at the bar.”

“Screw you.” I balled my hands, renewing my efforts to get free. “Do you honestly think you’ll get away with this?”

“I seem to be so far, yes.”

My heart cracked all over again.

Eyes prickled my skin from everyone watching. Jewels, Masters…every single person judging me for being so stupidly naïve.

There was no such thing as goodness in him…only evil.

I went limp in his hold. “Was any of it real?”

His fingers gentled on my elbows. “Most of it was. Especially the part where I told you not to fight me.” His eyes softened with sick gratitude. “Last night was the best night of my life, by the way. I want to thank you—”

“Fuck. You.” Temper turned my limpness back into struggles.

“Keep fighting me, Ily.” He smiled. “You saw what happens when you do, and I’m fairly certain I’m getting addicted to you. So…keep fighting. I beg you.”

I immediately turned to stone.

He huffed. A sadistic twinkle appeared in his grey gaze. “Spoilsport.”

“Go to hell.”

“Nothing’s changed between us, you know,” he murmured. “I still want you. I still find you the most delicious creature I’ve ever seen. The only thing that’s different is I’m no longer hiding how I feel—”

“Pity that you now disgust me.”

“Ah, don’t say that.” He smirked. “Your body likes me…I know that for a fact.”

Not caring that everyone watched us. Not caring how dumb I’d come across, or how pathetic I’d turned out to be, my voice cracked as I clung to hope one last time. “You let me believe you were a cop.”

“You were the one to jump to idiotic conclusions. To believe I could ever be good enough.”

“You lied to me. About everything.”

“I told you. Not everything.” He sighed. “If you must know, I tried. I really did. I hoped I’d have enough strength to ignore temptation and do what my brother asked of me. Unfortunately, you’re far too fucking tempting, and I’m so much happier now I’ve given in.”

“You’re the reason I’m here, you bastard.” I struggled again, fruitlessly. “You said you would get me home.”

“Ah, little nightmare.” He pressed the softest kiss on the tip of my nose. “You are home. We both are.”

Victor’s footsteps echoed as he came down the deck steps and joined us on the lawn. “No more whispering, Mercer. Everything you say to her is for all our ears.”

“No problem.” He smiled in a way I’d never seen. No strain. No stress. Only peace.

I forced myself to look into his eyes, searching for any shred of the Henri I knew before. The man who’d convinced me so entirely. The trickster who played me so spectacularly.

If I hadn’t cried my soul out last night, I would’ve shattered into tears.

The article is interrupted here by simulation data:
+++
# Conformers (computed, isolated molecules, atoms numbered as in the SMILES, hydrogens last, ±0.1 kcal/mol)

## C#CC/C=C/[C@@H]1C[C@H]1C(C)C

{"conformer": "1", "shape": "C2-C3-C4-C5 0°; C4-C5-C6-C7 -19°; C7-C8-C9-C10 -84°", "energy_above_the_lowest_kcal_per_mol": 0.00}
{"conformer": "2", "shape": "C2-C3-C4-C5 -1°; C4-C5-C6-C7 94°; C7-C8-C9-C10 154°", "energy_above_the_lowest_kcal_per_mol": 0.15}
{"conformer": "3", "shape": "C2-C3-C4-C5 123°; C4-C5-C6-C7 94°; C7-C8-C9-C10 -82°", "energy_above_the_lowest_kcal_per_mol": 0.47}
{"conformer": "4", "shape": "C2-C3-C4-C5 1°; C4-C5-C6-C7 33°; C7-C8-C9-C10 154°", "energy_above_the_lowest_kcal_per_mol": 0.61}
{"conformer": "5", "shape": "C2-C3-C4-C5 -121°; C4-C5-C6-C7 35°; C7-C8-C9-C10 -83°", "energy_above_the_lowest_kcal_per_mol": 0.98}

## C#CC/C=C\[C@@H]1C[C@@H]1C(C)C

{"conformer": "1", "shape": "C2-C3-C4-C5 -119°; C4-C5-C6-C7 -169°; C7-C8-C9-C10 -153°", "energy_above_the_lowest_kcal_per_mol": 0.00}
{"conformer": "2", "shape": "C2-C3-C4-C5 -116°; C4-C5-C6-C7 -173°; C7-C8-C9-C10 83°", "energy_above_the_lowest_kcal_per_mol": 0.01}
{"conformer": "3", "shape": "C2-C3-C4-C5 127°; C4-C5-C6-C7 -156°; C7-C8-C9-C10 85°", "energy_above_the_lowest_kcal_per_mol": 0.11}
{"conformer": "4", "shape": "C2-C3-C4-C5 -68°; C4-C5-C6-C7 -158°; C7-C8-C9-C10 85°", "energy_above_the_lowest_kcal_per_mol": 0.22}
{"conformer": "5", "shape": "C2-C3-C4-C5 109°; C4-C5-C6-C7 -46°; C7-C8-C9-C10 79°", "energy_above_the_lowest_kcal_per_mol": 0.76}

## C#CC/C=C/[C@@H]1C[C@@H]1C1CCC1

{"conformer": "1", "shape": "C2-C3-C4-C5 2°; C4-C5-C6-C7 -149°; C7-C8-C9-C10 99°", "energy_above_the_lowest_kcal_per_mol": 0.00}
{"conformer": "2", "shape": "C2-C3-C4-C5 120°; C4-C5-C6-C7 -149°; C7-C8-C9-C10 -154°", "energy_above_the_lowest_kcal_per_mol": 0.72}
{"conformer": "3", "shape": "C2-C3-C4-C5 -1°; C4-C5-C6-C7 -23°; C7-C8-C9-C10 -159°", "energy_above_the_lowest_kcal_per_mol": 0.73}
{"conformer": "4", "shape": "C2-C3-C4-C5 125°; C4-C5-C6-C7 -19°; C7-C8-C9-C10 93°", "energy_above_the_lowest_kcal_per_mol": 1.28}


## Calculated proton affinities (isolated molecules, 298.15 K, ±0.5 kcal/mol)

### CP(C)c1cncnn1

ion formed	atom	proton affinity (kcal/mol)
C[PH+](C)c1cncnn1	P	217.4
CP(C)c1cnc[nH+]n1	N	214.9
CP(C)c1cncn[nH+]1	N	213.7
CP(C)c1c[nH+]cnn1	N	203.2

### C=CC(C)(C)CO

ion formed	atom	proton affinity (kcal/mol)
C=CC(C)(C)C[OH2+]	O	193.8

### CC(=O)C=C(O)N(C)C

ion formed	atom	proton affinity (kcal/mol)
CC(=[OH+])C=C(O)N(C)C	O	217.7
CC(=O)C=C(O)[NH+](C)C	N	210.1

### CCOC(=O)CC(C)C

ion formed	atom	proton affinity (kcal/mol)
CCOC(=[OH+])CC(C)C	O	203.2
CC[OH+]C(=O)CC(C)C	O	184.4
+++

Now…only numbness.

[a table of results, not part of this page]
~~~
**Computed conformers (gas phase, atoms numbered as in the SMILES, hydrogens last, ±0.4 kJ/mol)**

**Clc1ccc(/C=C\[C@@H]2C[C@H]2c2cccs2)cc1**

conformer: shape | relative energy (kJ/mol)
1: C4-C5-C6-C7 145°; C6-C7-C8-C9 -166°; C9-C10-C11-C12 -16° | 0.0
2: C4-C5-C6-C7 145°; C6-C7-C8-C9 -172°; C9-C10-C11-C12 65° | 1.9
3: C4-C5-C6-C7 32°; C6-C7-C8-C9 120°; C9-C10-C11-C12 -150° | 2.0
4: C4-C5-C6-C7 33°; C6-C7-C8-C9 121°; C9-C10-C11-C12 39° | 4.2

**O=C(CC(F)F)[C@@H](O)[N+](=O)[O-]**

1: O1-C2-C3-C4 79°; C2-C3-C4-F5 178°; O1-C2-C7-O8 -11°; C2-C7-O8-H16 24°; C2-C7-N9-O10 -93°; hydrogen bond O8-H···O1 2.09 Å | 0.0
2: O1-C2-C3-C4 -16°; C2-C3-C4-F5 172°; O1-C2-C7-O8 -13°; C2-C7-O8-H16 24°; C2-C7-N9-O10 84°; hydrogen bond O8-H···O1 2.08 Å | 0.4
3: O1-C2-C3-C4 140°; C2-C3-C4-F5 -167°; O1-C2-C7-O8 -9°; C2-C7-O8-H16 20°; C2-C7-N9-O10 80°; hydrogen bond O8-H···O1 2.04 Å | 0.7
4: O1-C2-C3-C4 100°; C2-C3-C4-F5 -56°; O1-C2-C7-O8 -14°; C2-C7-O8-H16 24°; C2-C7-N9-O10 81°; hydrogen bond O8-H···O1 2.08 Å | 1.8

**COc1ccc(/C=C(\C)P(C)C)cc1**

1: C1-O2-C3-C4 179°; C5-C6-C7-C8 144°; C7-C8-P10-C11 -139° | 0.0
2: C1-O2-C3-C4 1°; C5-C6-C7-C8 146°; C7-C8-P10-C11 -136° | 0.0
3: C1-O2-C3-C4 1°; C5-C6-C7-C8 -37°; C7-C8-P10-C11 -19° | 0.2

* * *

Computed enthalpies of isomers of C5H8O3 (isolated molecules, 298.15 K, machine-learned potential, ±0.008 eV):

| isomer | relative enthalpy (eV) |
| --- | --- |
| O=C[C@@H]1CO[C@H](O)C1 | 0.000 |
| O=C[C@@H]1CO[C@@H](O)C1 | 0.006 |

* * *

# Computed bond lengths and angles (gas phase, atoms numbered as in the SMILES, hydrogens last)

## c1nc2c([nH]1)CC2

bond: length (Å)
C1:N2: 1.320
N2:C3: 1.376
C3:C4: 1.341
C4:N5: 1.372
C4-C6: 1.518
C6-C7: 1.592
N5:C1: 1.382
C7-C3: 1.521

angle: value (degrees)
N2-C1-N5: 114.2
C1-N2-C3: 101.9
N2-C3-C4: 113.1
N2-C3-C7: 152.7
C4-C3-C7: 94.2
C3-C4-N5: 106.5
C3-C4-C6: 95.3
N5-C4-C6: 158.2
C4-N5-C1: 104.3
C4-C6-C7: 84.9
C6-C7-C3: 85.6

## S[C@@H]1C[C@@H]1c1ccncc1

bond: length (Å)
S1-C2: 1.776
C2-C3: 1.500
C3-C4: 1.501
C4-C5: 1.481
C5:C6: 1.394
C6:C7: 1.388
C7:N8: 1.335
N8:C9: 1.335
C9:C10: 1.389
C4-C2: 1.524
C10:C5: 1.393

angle: value (degrees)
S1-C2-C3: 117.4
S1-C2-C4: 122.2
C3-C2-C4: 59.5
C2-C3-C4: 61.0
C3-C4-C5: 123.6
C3-C4-C2: 59.5
C5-C4-C2: 122.7
C4-C5-C6: 119.0
C4-C5-C10: 124.2
C6-C5-C10: 116.8
C5-C6-C7: 119.7
C6-C7-N8: 123.8
C7-N8-C9: 116.3
N8-C9-C10: 124.3

## c1cc2ocnc2nn1

bond: length (Å)
C1:C2: 1.397
C2:C3: 1.368
C3:O4: 1.357
O4:C5: 1.376
C5:N6: 1.281
N6:C7: 1.398
C7:N8: 1.322
N8:N9: 1.332
N9:C1: 1.340
C7:C3: 1.395

angle: value (degrees)
C2-C1-N9: 125.8
C1-C2-C3: 112.3
C2-C3-O4: 131.5
C2-C3-C7: 120.2
O4-C3-C7: 108.3
C3-O4-C5: 102.9
O4-C5-N6: 117.1
C5-N6-C7: 103.2
N6-C7-N8: 126.7
N6-C7-C3: 108.6
N8-C7-C3: 124.7
C7-N8-N9: 116.3
N8-N9-C1: 120.7

## C#Cc1ncnc2cn(C#C)c(CC)c12

bond: length (Å)
C1#C2: 1.206
C2-C3: 1.435
C3:N4: 1.314
N4:C5: 1.376
C5:N6: 1.304
N6:C7: 1.365
C7:C8: 1.374
C8:N9: 1.386
N9-C10: 1.354
C10#C11: 1.202
N9:C12: 1.382
C12-C13: 1.488
C13-C14: 1.529
C12:C15: 1.386
C15:C3: 1.421
C15:C7: 1.437

angle: value (degrees)
C1-C2-C3: 178.5
C2-C3-N4: 118.0
C2-C3-C15: 121.4
N4-C3-C15: 120.7
C3-N4-C5: 117.6
N4-C5-N6: 128.8
C5-N6-C7: 114.1
N6-C7-C8: 129.4
N6-C7-C15: 122.7
C8-C7-C15: 107.8
C7-C8-N9: 106.1
C8-N9-C10: 123.6
C8-N9-C12: 112.3
C10-N9-C12: 124.0

## O=C(N[C@@H]1CCc2cncnc21)c1ccc[nH]1

bond: length (Å)
O1=C2: 1.227
C2-N3: 1.357
N3-C4: 1.441
C4-C5: 1.538
C5-C6: 1.545
C6-C7: 1.504
C7:C8: 1.381
C8:N9: 1.342
N9:C10: 1.330
C10:N11: 1.341
N11:C12: 1.325
C2-C13: 1.466
~~~
-- end --

And betrayal.

And fear.

His gaze glittered back, silver and clear, his face unmasked and relaxed. Dragging me into him, he shifted his hands to my face.

A million needles stabbed me from his touch. I tried to push him away, but he just tightened his fingers until my cheekbones threatened to snap. “I want you.” Running his roughened thumbs over my cheeks, he reminded me of all the moments he’d stroked my hips with such tenderness.